As residential pest control becomes increasingly important, homeowners need to learn about pincher bugs and their potential for causing serious infestations. Pincher bugs, also known as earwigs, are small insects that feed on plants and decaying matter. While they’re not considered dangerous to humans, their presence can be an indicator of larger pest problems in residential homes. Signs of a pincher bug infestation include an increase in their numbers around your home or yard as well as seeing them inside the house in dark places such as under furniture, floorboards or even inside cupboards and drawers. They can damage plants, fabric and, although rarely, they will bite. If you notice any of these telltale signs, it’s important to call a professional pest control service right away to help prevent further damage and protect your home from unwanted pests. Professional residential pest control technicians have the knowledge and experience needed to identify the source of the infestation and suggest effective methods for removing any existing pincher bug populations while also implementing preventative measures to keep them from returning. At AIPM, we can provide you with advice on how best to protect your property against other pests too, like silverfish, ants, crickets, cockroaches and spiders, which can often accompany pincher bugs if left untreated. In addition to providing residential pest control services, we also offer educational resources so homeowners can learn more about identifying common residential pests and techniques for proper pest prevention and control – helping everyone stay safe from infestations!
Pincher Bugs’ appearance

+++
Crystal structures (computed, ±0.05 eV/atom)

### Li4V2SiP2O12
Space group Pc (No. 7), 84 atoms in the conventional cell
Cell: a = 8.352 Å, b = 8.816 Å, c = 12.282 Å, β = 92.88 °
Li ×2 at 0.6730 0.7834 0.7343; neighbours 4 O at 1.91–2.27 Å
Li ×2 at 0.2877 0.5777 0.7236; neighbours 3 O at 1.91–2.04 Å
Li ×2 at 0.2425 0.3954 0.5095; neighbours 6 O at 2.04–2.43 Å
Li ×2 at 0.3975 0.2254 0.7791; neighbours 4 O at 2.03–2.20 Å
Li ×2 at 0.0799 0.6396 0.3138; neighbours 4 O at 1.91–2.20 Å
Li ×2 at 0.9497 0.1262 0.1705; neighbours 4 O at 1.96–2.43 Å
Li ×2 at 0.7479 0.9157 0.9952; neighbours 4 O at 1.95–2.17 Å
Li ×2 at 0.7666 0.1272 0.7618; neighbours 3 O at 1.86–1.94 Å
V ×2 at 0.5264 0.5033 0.8922; neighbours 6 O at 1.85–2.09 Å
V ×2 at 0.0233 0.0057 0.8906; neighbours 6 O at 1.93–2.07 Å
V ×2 at 0.9647 0.5048 0.6097; neighbours 6 O at 1.92–2.08 Å
V ×2 at 0.4678 0.0058 0.6112; neighbours 6 O at 1.89–2.10 Å
Si ×2 at 0.7460 0.2102 0.0012; neighbours 4 O at 1.60–1.65 Å
Si ×2 at 0.0939 0.1473 0.6426; neighbours 4 O at 1.61–1.63 Å
P ×2 at 0.2438 0.7109 0.4949; neighbours 4 O at 1.50–1.56 Å
P ×2 at 0.9052 0.6431 0.8529; neighbours 4 O at 1.51–1.55 Å
P ×2 at 0.5852 0.3701 0.6450; neighbours 4 O at 1.50–1.55 Å
P ×2 at 0.4027 0.8609 0.8619; neighbours 4 O at 1.51–1.55 Å
O ×2 at 0.3769 0.6870 0.8498; neighbours 1 P at 1.55 Å, 2 Li at 1.94–2.42 Å, 1 V at 2.09 Å
O ×2 at 0.7236 0.6160 0.8444; neighbours 1 P at 1.53 Å, 1 Li at 2.03 Å, 1 V at 2.03 Å
O ×2 at 0.1882 0.5960 0.5811; neighbours 1 P at 1.55 Å, 2 Li at 1.91–2.04 Å, 1 V at 2.08 Å
O ×2 at 0.3143 0.3855 0.9021; neighbours 1 P at 1.56 Å, 1 V at 2.06 Å, 3 Li at 2.20–2.43 Å
O ×2 at 0.9823 0.5981 0.9623; neighbours 1 P at 1.51 Å, 1 V at 2.04 Å, 1 Li at 2.22 Å
O ×2 at 0.8804 0.7028 0.5780; neighbours 1 Si at 1.62 Å, 1 V at 1.92 Å, 1 Li at 1.96 Å
O ×2 at 0.1020 0.2142 0.9335; neighbours 1 P at 1.52 Å, 1 Li at 1.96 Å, 1 V at 2.01 Å
O ×2 at 0.6275 0.6749 0.4363; neighbours 1 Si at 1.60 Å, 1 V at 1.85 Å
O ×2 at 0.0976 0.6697 0.1572; neighbours 1 Si at 1.62 Å, 2 Li at 1.95–2.30 Å, 1 V at 1.97 Å
O ×2 at 0.0000 0.5547 0.7694; neighbours 1 P at 1.54 Å, 1 Li at 1.91 Å, 1 V at 2.02 Å
O ×2 at 0.4875 0.4453 0.7346; neighbours 1 P at 1.55 Å, 1 V at 2.01 Å, 2 Li at 2.04–2.16 Å
O ×2 at 0.4915 0.4066 0.5387; neighbours 1 P at 1.52 Å, 1 V at 2.00 Å, 1 Li at 2.10 Å
O ×2 at 0.9882 0.0762 0.7380; neighbours 1 Si at 1.63 Å, 2 Li at 1.94–1.99 Å, 1 V at 1.98 Å
O ×2 at 0.7577 0.4189 0.6445; neighbours 1 P at 1.50 Å, 1 V at 1.95 Å
O ×2 at 0.2824 0.1058 0.6574; neighbours 1 Si at 1.62 Å, 1 V at 1.89 Å, 1 Li at 2.03 Å
O ×2 at 0.8071 0.0917 0.9101; neighbours 1 Si at 1.63 Å, 2 Li at 1.86–1.95 Å, 1 V at 1.98 Å
O ×2 at 0.0047 0.0802 0.5340; neighbours 1 Si at 1.61 Å, 1 V at 1.93 Å, 1 Li at 2.17 Å
O ×2 at 0.5875 0.1985 0.6741; neighbours 1 P at 1.55 Å, 2 Li at 1.91–2.11 Å, 1 V at 2.10 Å
O ×2 at 0.5035 0.8961 0.9670; neighbours 1 P at 1.54 Å, 1 V at 2.01 Å, 1 Li at 2.06 Å
O ×2 at 0.2417 0.9379 0.8634; neighbours 1 P at 1.51 Å, 1 V at 1.96 Å
O ×2 at 0.5002 0.9151 0.7661; neighbours 1 P at 1.54 Å, 1 Li at 1.91 Å, 1 V at 2.07 Å
O ×2 at 0.3585 0.1806 0.0507; neighbours 1 P at 1.50 Å, 1 V at 2.00 Å
O ×2 at 0.9162 0.1869 0.3235; neighbours 1 P at 1.55 Å, 2 Li at 1.99–2.27 Å, 1 V at 2.07 Å
O ×2 at 0.6763 0.9032 0.5950; neighbours 1 Si at 1.65 Å, 1 V at 1.98 Å, 3 Li at 2.01–2.43 Å
Volume 225.8 Å³ per formula unit, formation energy -2.647 eV/atom

### K2NaMoI6
Space group Fm-3m (No. 225), 40 atoms in the conventional cell
Cell: a = 11.604 Å
+++
-- end --

Pincher bugs have a distinct appearance. The pincher bugs, scientifically known as Forficula auricularia, are members of the suborder Forficulina within the order Dermaptera. They have a long history, being first recorded by Aristotle and later classified by Carl Linnaeus in 1758. Pincher bugs are found throughout the world in many different habitats, but they are especially common in gardens and other outdoor spaces.
Pincher bugs come in many sizes, with their bodies typically growing up to ¾ inch long. They have distinctively curved or straight forceps that vary depending on gender – males typically have curved forceps while females have straight forceps – as well as two pairs of wings that, for most species, remain unused for flying. The coloration of these insects can range from brown to black. As pest control solutions become more common, these pest species are gradually decreasing in number due to the use of insecticides and pesticides. However, pincher bugs continue to be a pest problem in many parts of the world where pest control is not utilized as effectively or frequently as it should be.
Are pincher bugs serious?
While pincher bugs appear scarier than they actually are–thanks to the long, sharp-looking forceps attached to the front of their head–compared to other pests, they do not cause a lot of structural damage and rarely transmit harmful diseases. However, they can still be a nuisance and pose a serious risk to homeowners.
Earwigs may bite humans if they feel threatened and, although they don’t have venomous bites or stingers, their forceps can pinch and cause skin irritations or infection if not treated properly. To stay safe from earwig bites, use pest control methods to get rid of them around your home or garden before they become a problem for you or your family.

The article is interrupted here by calculated results:
Relaxed crystal structure (computed, ±0.03 eV per atom)

CaCrSi4O10
Space group P4/ncc (No. 130), 64 atoms in the conventional cell, origin choice 2
Cell: a = 7.372 Å, c = 15.084 Å
Ca ×4 at 0.7500 0.2500 0.0000; neighbours 8 O at 2.35–2.68 Å
Cr ×4 at 0.7500 0.7500 0.0791; neighbours 4 O at 1.99 Å
Si ×16 at 0.4222 0.0026 0.6473; neighbours 4 O at 1.58–1.63 Å
O ×16 at 0.5006 0.8547 0.5814; neighbours 1 Si at 1.58 Å, 1 Cr at 1.99 Å, 1 Ca at 2.35 Å
O ×16 at 0.5005 0.7953 0.3732; neighbours 2 Si at 1.62 Å, 1 Ca at 2.68 Å
O ×8 at 0.9580 0.4580 0.2500; neighbours 2 Si at 1.61 Å
Volume 204.9 Å³ per formula unit, formation energy -49.50 eV per formula unit


Relaxed crystal structures (±0.05 eV per atom)

### Mo2C
Space group Pbcn (No. 60), 12 atoms in the conventional cell
Cell: a = 4.720 Å, b = 6.028 Å, c = 5.196 Å
Mo ×8 at 0.7459 0.8773 0.5799; neighbours 3 C at 2.09–2.12 Å, 12 Mo at 2.87–3.02 Å
C ×4 at 0.0000 0.8771 0.2500; neighbours 6 Mo at 2.09–2.12 Å
Volume 37.0 Å³ per formula unit, formation energy -0.46 eV per formula unit

### Sr2MgIrO6
Space group Fm-3m (No. 225), 40 atoms in the conventional cell
Cell: a = 7.847 Å
Sr ×8 at 0.7500 0.2500 0.2500; neighbours 12 O at 2.77 Å
Mg ×4 at 0.0000 0.5000 0.5000; neighbours 6 O at 2.02 Å
Ir ×4 at 0.0000 0.5000 0.0000; neighbours 6 O at 1.91 Å
O ×24 at 0.0000 0.0000 0.7431; neighbours 1 Ir at 1.91 Å, 1 Mg at 2.02 Å, 4 Sr at 2.77 Å
Volume 120.8 Å³ per formula unit, formation energy -22.97 eV per formula unit
Same arrangement of atoms: Ca2ZrVO6, Rb2KSmCl6, K2NaScF6, Cs2NaTbF6

### TlMgV4O10
Space group Cm (No. 8), 32 atoms in the conventional cell
Cell: a = 12.145 Å, b = 3.732 Å, c = 9.990 Å, β = 121.71 °
Mg ×2 at 0.1585 0.0000 0.5266; neighbours 5 O at 1.99–2.24 Å
Tl ×2 at 0.9194 0.5000 0.5524; neighbours 7 O at 2.48–3.12 Å
V ×2 at 0.3627 0.5000 0.8290; neighbours 6 O at 1.73–2.13 Å
V ×2 at 0.6222 0.5000 0.1449; neighbours 6 O at 1.64–2.32 Å
V ×2 at 0.1796 0.0000 0.8527; neighbours 6 O at 1.69–2.12 Å
V ×2 at 0.8287 0.0000 0.1488; neighbours 6 O at 1.66–2.16 Å
O ×2 at 0.9493 0.0000 0.3357; neighbours 1 V at 1.66 Å, 1 Mg at 2.24 Å, 2 Tl at 3.02 Å
O ×2 at 0.0775 0.0000 0.6557; neighbours 1 V at 1.69 Å, 1 Mg at 1.99 Å, 2 Tl at 2.48 Å
O ×2 at 0.2223 0.5000 0.8952; neighbours 4 V at 1.92–2.16 Å
O ×2 at 0.7741 0.5000 0.1020; neighbours 4 V at 1.95–2.12 Å
O ×2 at 0.9595 0.0000 0.0783; neighbours 3 V at 1.72–2.12 Å
O ×2 at 0.3298 0.0000 0.8390; neighbours 3 V at 1.90–1.92 Å
O ×2 at 0.6600 0.0000 0.1332; neighbours 3 V at 1.94–1.97 Å
O ×2 at 0.0204 0.0000 0.8730; neighbours 3 V at 1.73–2.32 Å
O ×2 at 0.2433 0.5000 0.6123; neighbours 1 V at 1.87 Å, 2 Mg at 2.09 Å, 2 Tl at 3.12 Å
O ×2 at 0.6769 0.5000 0.3335; neighbours 1 V at 1.64 Å, 1 Mg at 2.05 Å, 1 Tl at 2.59 Å
Volume 192.6 Å³ per formula unit, formation energy -37.72 eV per formula unit

### FeS2
Space group Pnnm (No. 58), 6 atoms in the conventional cell
Cell: a = 4.418 Å, b = 5.397 Å, c = 3.374 Å
Fe ×2 at 0.0000 0.0000 0.5000; neighbours 6 S at 2.23–2.24 Å
S ×4 at 0.8003 0.3787 0.5000; neighbours 1 S at 2.20 Å, 3 Fe at 2.23–2.24 Å
Volume 40.2 Å³ per formula unit, formation energy -1.72 eV per formula unit

### Ag2Pb8Cl4O7
Space group P2_1/c (No. 14), 84 atoms in the conventional cell
Cell: a = 8.001 Å, b = 17.849 Å, c = 14.703 Å, β = 122.86 °
Ag ×4 at 0.5198 0.5508 0.3986; neighbours 4 Cl at 2.45–2.69 Å
Ag ×4 at 0.0232 0.9584 0.8930; neighbours 4 Cl at 2.47–2.67 Å
Pb ×4 at 0.6169 0.0841 0.4906; neighbours 3 O at 2.25–2.27 Å, 2 Cl at 3.16–3.19 Å
Back to the article.

Pincher bugs are capable of gnawing holes through household fabrics such as curtains and furniture upholstery and can also quickly eat through flowers, vegetables, and plants which could ultimately ruin your garden if they are not immediately removed.
It’s important to remember that earwigs are more scared of you than you are of them! If pest control isn’t enough to keep them away from your house, wear gloves when gardening or doing other outdoor activities where earwigs may be present so that you don’t accidentally get bitten by one of these creatures.
How do pincher bugs enter my home?
Pincher bugs can gain access to homes through a variety of ways. Gaps in windows or doors that are not properly sealed provide potential entry points, as well as cracks and crevices in the home’s foundation. Earwigs can also be transported inside by objects brought in from outside, such as plants or lumber. These hitchhiking bugs can quickly settle in and begin to reproduce.
Although earwigs typically live outdoors, they may enter the home in search of food or the warmth of indoor temperatures.
Once an earwig infestation begins to form, it is important to take measures to reduce their numbers and prevent future invasions. To do this, pest control methods must be employed both inside and outside the home. Cracks and crevices should be sealed shut with caulk or steel wool and screens should be inspected for holes and repaired when necessary. Objects from outside should be examined before bringing them into the home and any existing pests should be removed manually when possible. Taking these simple steps can help keep earwigs out of your home for good!
Types of pincher bugs in Southern California
Southern California is home to a wide variety of pest control problems, one of the most common of which are pincher bugs. The three main types of pincher bugs that can be found in this region are European earwigs, Red-legged earwigs and Striped earwigs. Depending on the type, these insects vary in size, shape and color, ranging from dark brown to black or red. However, all three types share an affinity for damp environments and will typically inhabit areas such as under rocks and logs or inside houses if given the opportunity.

What follows is a table of results that someone left in the text.
+++
Crystal structure (computed, ±5 kJ/mol per atom)

### MgCe2
Space group P-6m2 (No. 187), 6 atoms in the conventional cell
Cell: a = 3.316 Å, c = 17.870 Å
Ce ×1 at 0.6667 0.3333 0.5000
Ce ×2 at 0.0000 0.0000 0.3270
Ce ×1 at 0.0000 0.0000 0.0000
Mg ×2 at 0.6667 0.3333 0.1638
Volume 85.1 Å³ per formula unit, formation energy -1 kJ/mol


Crystal structure (±0.05 eV/atom)

Mg14MnCd
Space group P-6m2 (No. 187), 16 atoms in the conventional cell
Cell: a = 6.293 Å, c = 10.172 Å
Mg ×3 at 0.0002 0.5001 0.0000; neighbours 10 Mg at 3.11–3.15 Å, 2 Mn at 3.15 Å
Mg ×3 at 0.9985 0.4993 0.5000; neighbours 10 Mg at 3.13–3.16 Å, 2 Cd at 3.15 Å
Mg ×6 at 0.1638 0.8362 0.2475; neighbours 1 Mn at 3.09 Å, 10 Mg at 3.09–3.20 Å, 1 Cd at 3.13 Å
Mg ×2 at 0.6667 0.3333 0.2492; neighbours 12 Mg at 3.12–3.15 Å
Mn ×1 at 0.0000 0.0000 0.0000; neighbours 12 Mg at 3.09–3.15 Å
Cd ×1 at 0.0000 0.0000 0.5000; neighbours 12 Mg at 3.13–3.15 Å
Volume 348.9 Å³ per formula unit, formation energy 0.015 eV/atom

-----

Crystal structures (computed, ±0.05 eV per atom)

LiCuS
Space group P6_3/mmc (No. 194), 6 atoms in the conventional cell
Cell: a = 3.886 Å, c = 6.651 Å
Li ×2 at 0.0000 0.0000 0.5000
Cu ×2 at 0.6667 0.3333 0.7500
S ×2 at 0.6667 0.3333 0.2500
Volume 43.5 Å³ per formula unit, formation energy -2.53 eV per formula unit

Tc3Os
Space group P6_3/mmc (No. 194), 8 atoms in the conventional cell
Cell: a = 5.473 Å, c = 4.351 Å
Tc ×6 at 0.8337 0.1663 0.7500
Os ×2 at 0.6667 0.3333 0.2500
Volume 56.4 Å³ per formula unit, formation energy -0.23 eV per formula unit

Ca8Be5Al3H4Si18O56
Space group P1 (No. 1), 94 atoms in the conventional cell
Cell: a = 4.975 Å, b = 11.821 Å, c = 19.392 Å, α = 89.95 °, β = 89.71 °, γ = 77.88 °
Ca: neighbours 7 O at 2.30–2.76 Å
Be: neighbours 4 O at 1.53–1.68 Å
Al: neighbours 4 O at 1.68–1.76 Å
Si: neighbours 4 O at 1.56–1.70 Å
H: neighbours 1 O at 0.97 Å
O: neighbours 0 to 2 Si at 1.56–1.70 Å, 0 to 1 Be at 1.53–1.68 Å, 0 to 2 Ca at 2.30–2.76 Å, 0 to 1 Al at 1.68–1.76 Å, 0 to 1 H at 0.97 Å
Volume 1114.9 Å³ per formula unit, formation energy -296.30 eV per formula unit

La2HfO5
Space group Pnma (No. 62), 32 atoms in the conventional cell
Cell: a = 11.127 Å, b = 3.932 Å, c = 11.874 Å
La ×4 at 0.6118 0.7500 0.7778
La ×4 at 0.6326 0.7500 0.4372
Hf ×4 at 0.6773 0.7500 0.1169
O ×4 at 0.5034 0.2500 0.3974
O ×4 at 0.5091 0.7500 0.1589
O ×4 at 0.7391 0.2500 0.7670
O ×4 at 0.7301 0.7500 0.9534
O ×4 at 0.7358 0.2500 0.1135
Volume 129.9 Å³ per formula unit, formation energy -30.44 eV per formula unit

Na7Sc2Ti2Si3P3O24
Space group P1 (No. 1), 123 atoms in the conventional cell
Cell: a = 8.893 Å, b = 8.902 Å, c = 21.538 Å, α = 89.70 °, β = 89.78 °, γ = 60.07 °
Na: neighbours 6 to 8 O at 2.35–3.05 Å
Sc: neighbours 6 O at 1.97–2.22 Å
Ti: neighbours 6 O at 1.84–2.10 Å
Si: neighbours 4 O at 1.60–1.66 Å
P: neighbours 4 O at 1.52–1.56 Å
O: neighbours 0 to 1 P at 1.52–1.56 Å, 0 to 1 Ti at 1.84–2.10 Å, 0 to 3 Na at 2.35–3.05 Å, 0 to 1 Si at 1.60–1.66 Å, 0 to 1 Sc at 1.97–2.22 Å
Volume 492.6 Å³ per formula unit, formation energy -121.16 eV per formula unit

Sr2CaMoO6
Space group P2_1/c (No. 14), 20 atoms in the conventional cell
Cell: a = 5.720 Å, b = 5.850 Å, c = 9.933 Å, β = 125.00 °
Sr ×4 at 0.2416 0.5446 0.7514
Ca ×2 at 0.5000 0.0000 0.0000
Mo ×2 at 0.0000 0.0000 0.5000
O ×4 at 0.3093 0.5270 0.2268
O ×4 at 0.1350 0.7684 0.9525
O ×4 at 0.2293 0.1863 0.4600
Volume 136.1 Å³ per formula unit, formation energy -29.31 eV per formula unit

BaSrO2
+++
Back to the text.

- European earwigs have a distinctive pair of pincers located at their hind end that are used for catching prey and defending themselves from predators. These pincers are also used to communicate with other earwigs through releasing pheromones.
- Red-legged earwigs have comparatively longer legs than European earwigs and feature a rounded abdomen instead of a pointed one.
- Striped earwigs tend to be larger than both European and Red-legged varieties and often appear black with white stripes along their backs. Unlike the other two species, Striped earwigs prefer warm climates and will generally stay outdoors rather than entering buildings or homes.
Pincher bug life cycle and reproduction
Earwig life cycle and reproduction is an interesting process that residential homeowners must be aware of. During the fall and winter, female earwigs will burrow into the ground to lay large clusters of eggs, sometimes up to thirty or more. These eggs are small and light in color when they first hatch in the early spring months. During this time, they remain close to their mother until they have their first molt. This is when they begin foraging for food independently. After molting several times, the earwigs become larger and darker in hue. The typical lifespan of earwigs is one year due to reproductive maturity being reached at around eight weeks old.

Once they have reached maturity, the adult earwig will look for a mate during its mating season which usually happens between May and August. Their reproductive organs mature during this time and mating can occur over multiple days with multiple partners. Earwigs mate by recognizing pheromones in each other’s scent glands located near their abdomen area. Females will create a pocket in soil where she deposits her eggs with a gel-like substance known as “ootheca”. This helps protect them from predators until hatching occurs two weeks later, allowing her to provide some protection from egg predation until then. Female earwigs can lay anywhere from 20-50 eggs per clutch and the lifespan once they hatch is of around one year.
Pincher bug behavior and diet
Earwigs are pest control nightmares for homeowners, as they can invade kitchens and cause significant damage. They often lurk around dark, damp spots like cupboards or under appliances, but may move around the kitchen during nightfall to feed on plant-based food sources. Earwigs are omnivorous; they eat both living organisms such as insects, as well as dead ones like plant material and soft fruits. They can also feed on grains, cereals, pet food, and even human foods like crumbs or nuts. To control these pests, it’s important to locate potential hiding spots in your kitchen and around your home and seal off entry points with caulk or other pest-proofing materials.
Outdoors, pincher bugs prefer areas with high humidity such as garden beds or moist soil. These pest bugs enjoy eating a variety of plants including flowers, leaves, roots and stems from trees. They also feast on other bugs like aphids and snails to satisfy their dietary needs. To discourage them from entering gardens, it’s important to remove excess mulch or wood piles that can attract earwig activity. Additionally, it helps to reduce clutter in your garden bed by disposing of fallen leaves and rotting vegetables quickly to keep them away.
Pincher bug control
Pincher bugs pest control inside your home and garden is important for any homeowner who wants to keep their property pest-free. Early action is always the best way to prevent these pests from entering your home. Some things to try are:
- Sealing up any cracks or gaps around doors and windows
- Drying out humid areas with a fan
- Making sure that any gardens are properly maintained.
However, if earwigs have already made their way into your home, there are still pest control measures you can take. These include:
- Granule treatments
- Pesticide application
- Light traps
- Boric acid spray
- DIY deterrents like a soap-water solution.
If these solutions don’t work, then be sure to contact a residential pest control professional for assistance. Professional pest controllers can safely remove the earwig infestation and provide advice on how to prevent them from returning in the future.
In addition to pest control techniques designed for indoor use, gardeners should also be aware of pest control methods they can use specifically in their gardens. Earwig infestations can cause significant damage to gardens if not treated promptly. Eliminating their habitat by removing moist piles of mulch or organic debris will help reduce the likelihood of an infestation occurring in the first place. Chemical controls like insecticides and baits may also be used for more serious earwig problems; however it’s always important to read labels carefully before applying them as this will ensure they are used safely and effectively.
In conclusion, pest control measures should always be taken when dealing with pincher bugs indoors or outdoors – early prevention usually works best but there are plenty of treatment options available if pest activity is identified in either location.
Contact us at 888-344-6567 or request a quote here to effectively handle any and all types of pincher bug infestations on your property. Keep your home safe and pincher bugs outside with AIPM’s comprehensive pest control services.